"The story of the laborers in the vineyard, for example, is about the owner, not the laborers; the prodigal son is not about the prodigal but about the Father."
- Robert Capon, 'Between Noon and Three', pg. 71
It has occurred to me recently that if I never "improve" as a person it does not matter to God. Well, not in the sense of salvation at any rate. As a follower of the Rabbi I often mentally pit myself against Pharisees and legalists and give them good verbal thrashing whenever possible (on my blog and not in real life).
Pasted in at this point: a data listing
<<<
## Polymorphs of CuFe2H2As2O10 (calculated, ±3 kcal/mol)

a) P-1, 205.3 Å³ per formula unit, energy above the lowest 28.2 kcal/mol
   Fe: 5 O at 1.90–2.08 Å
   Cu: 4 O at 1.87–2.04 Å
   As: 4 O at 1.67–1.71 Å
   H: 1 O at 0.98 Å
   O: 0 to 1 As at 1.67–1.71 Å, 0 to 1 Cu at 1.87–2.04 Å, 0 to 2 Fe at 1.90–2.08 Å, 0 to 1 H at 0.98 Å
b) P-1, 183.1 Å³ per formula unit, energy above the lowest 30.5 kcal/mol
   Fe: 6 O at 1.89–2.24 Å
   Cu: 6 O at 1.91–2.38 Å
   As: 4 O at 1.65–1.76 Å
   H: 1 O at 0.99 Å
   O: 0 to 1 As at 1.65–1.76 Å, 1 to 2 Fe at 1.89–2.24 Å, 0 to 1 Cu at 1.91–2.38 Å, 0 to 1 H at 0.99 Å
c) Pbca, 183.1 Å³ per formula unit, energy above the lowest 0.0 kcal/mol
   Fe: 6 O at 1.91–2.18 Å
   Cu: 6 O at 1.93–2.42 Å
   As: 4 O at 1.66–1.70 Å
   H: 1 O at 0.98 Å
   O: 0 to 1 As at 1.66–1.70 Å, 0 to 1 Cu at 1.93–2.42 Å, 1 to 2 Fe at 1.91–2.18 Å, 0 to 1 H at 0.98 Å


## Polymorphs of CuFeO2 (±7 meV/atom)

a) R-3m, 45.0 Å³ per formula unit, energy above the lowest 0 meV/atom; a = 3.016 Å, c = 17.116 Å
   Fe (0.667, 0.333, 0.833): 6 O at 2.02 Å
   Cu (0.333, 0.667, 0.667): 2 O at 1.83 Å
   O (0.000, 0.000, 0.893): 1 Cu at 1.83 Å, 3 Fe at 2.02 Å

b) P6_3/mmc, 45.0 Å³ per formula unit, energy above the lowest 0 meV/atom; a = 3.016 Å, c = 11.410 Å
   Fe (0.000, 0.000, 0.000): 6 O at 2.02 Å
   Cu (0.333, 0.667, 0.250): 2 O at 1.83 Å
   O (0.667, 0.333, 0.911): 1 Cu at 1.83 Å, 3 Fe at 2.02 Å


## Polymorphs of CuFeP2O8 (±1.9 kcal/mol)

1) P2_1/m, 140.7 Å³ per formula unit, relative energy 0.0 kcal/mol; a = 4.861 Å, b = 5.846 Å, c = 9.950 Å, β = 95.5 °
   Fe: 6 O at 1.91–2.18 Å
   Cu: 4 O at 1.79–1.83 Å
   P: 4 O at 1.49–1.57 Å
   O: 1 P at 1.49–1.57 Å, 0 to 1 Fe at 1.91–2.18 Å, 0 to 1 Cu at 1.79–1.83 Å
2) P1, 139.1 Å³ per formula unit, relative energy 12.4 kcal/mol; a = 8.179 Å, b = 8.209 Å, c = 8.429 Å, α = 117.1 °, β = 93.2 °, γ = 118.1 °
   Fe: 6 O at 1.80–2.14 Å
   Cu: 6 O at 1.89–2.47 Å
   P: 4 O at 1.49–1.58 Å
   O: 1 P at 1.49–1.58 Å, 0 to 1 Fe at 1.80–2.14 Å, 0 to 2 Cu at 1.89–2.47 Å


## Polymorphs of CuGaO2 (±7 meV/atom)

A) P6_3/mmc, 43.4 Å³ per formula unit, relative energy 0 meV/atom
   Ga: 6 O at 1.98 Å
   Cu: 2 O at 1.85 Å
   O: 1 Cu at 1.85 Å, 3 Ga at 1.98 Å

B) R-3m, 43.3 Å³ per formula unit, relative energy 0 meV/atom
   Ga: 6 O at 1.98 Å
   Cu: 2 O at 1.85 Å
   O: 1 Cu at 1.85 Å, 3 Ga at 1.98 Å

C) Pna2_1, 47.2 Å³ per formula unit, relative energy 145 meV/atom
   Ga: 4 O at 1.84 Å
   Cu: 4 O at 2.03–2.30 Å
   O: 2 Ga at 1.84 Å, 2 Cu at 2.03–2.20 Å
   O: 2 Ga at 1.84 Å, 2 Cu at 2.03–2.30 Å
>>>
(end of the data)
Truly though the Pharisees were not bad people- in fact they were very good people. They were not (for the most part) hypocritical, they tithed as they should, properly observed the Sabbath, and feared God. We know they did these things by the context of historical documents. Their entire religious system was based upon ones' abilities to do, say, and think the correct thing so they must have done a pretty good job to be at the top of the class.
As we read the Torah, Old Testament, and New Testament we can also infer that prostitutes, tax collectors, pimps, and drunks were not misunderstood, well-intentioned-with-poor-results, misguided souls but genuinely bad people.
However, herein lies the rub: sometimes it is only the people who have hit rock bottom who know they- at the end of the day- control very little. In short, they
know humility. In a way that only experience can know something.
When Jesus tells a story of a Pharisee and a tax collector praying in the temple and only the tax collector goes away justified before God, he is telling a story of humility and confession. Today it would be likened to the opening at an AA meeting; "Hello, my name is such-and-such and I am an alcoholic..." Not recovering, not healed, not gilding the lily but who you are at rock bottom.
God only works with rock-bottom cases. There is no place for pride or pulling yourself up by your own bootstraps because you aren't raising yourself from the dead now, are you?
Not long ago- and then I will rest- I heard a friend tell a joke:
A pastor died and went to stand before the Pearly Gates. St. Peter said, "Okay, to get in you have to accumulate 100 points for everything you did in your life."
The pastor says, "Well, my wife and I supported a missionary family for 15 years."
"That's good," says St. Peter, "That'll be worth a point."
"You mean one point per year or one point all together?"
"Oh, just one point all together," replies St. Peter.
The pastor begins to get a bit nervous at this news and tries something else, "I worked in the church full-time for 25 years too." He waits.
-- simulation data --
/*
# Crystal structures (calculated, ±0.7 kcal/mol per atom)

Li10Mg12FeP12O48
Space group P-1 (No. 2), 83 atoms in the conventional cell
Cell: a = 5.865 Å, b = 10.100 Å, c = 14.022 Å, α = 89.85 °, β = 89.64 °, γ = 89.77 °
Li ×2 at 0.5001 0.9992 0.3334; neighbours 6 O at 2.07–2.17 Å
Li ×2 at 0.9999 0.9989 0.6667; neighbours 6 O at 2.09–2.14 Å
Li ×1 at 0.0000 0.0000 0.0000; neighbours 6 O at 2.08–2.15 Å
Li ×1 at 0.5000 0.0000 0.0000; neighbours 6 O at 2.08–2.15 Å
Li ×2 at 0.9968 0.4990 0.1661; neighbours 6 O at 2.08–2.18 Å
Li ×2 at 0.4955 0.5002 0.1659; neighbours 6 O at 2.07–2.16 Å
Mg ×2 at 0.7522 0.7784 0.8284; neighbours 6 O at 2.03–2.16 Å
Mg ×2 at 0.7478 0.7779 0.1599; neighbours 6 O at 2.04–2.16 Å
Mg ×2 at 0.7573 0.7784 0.4952; neighbours 6 O at 2.02–2.18 Å
Mg ×2 at 0.2501 0.7227 0.9944; neighbours 6 O at 2.04–2.16 Å
Mg ×2 at 0.2447 0.7232 0.3267; neighbours 6 O at 2.03–2.20 Å
Mg ×2 at 0.2509 0.7238 0.6620; neighbours 6 O at 2.01–2.16 Å
Fe ×1 at 0.5000 0.5000 0.5000; neighbours 6 O at 2.10–2.15 Å
P ×2 at 0.2524 0.9064 0.8062; neighbours 4 O at 1.52–1.55 Å
P ×2 at 0.2486 0.9056 0.1387; neighbours 4 O at 1.52–1.55 Å
P ×2 at 0.2520 0.9053 0.4724; neighbours 4 O at 1.52–1.55 Å
P ×2 at 0.7510 0.5946 0.9727; neighbours 4 O at 1.52–1.55 Å
P ×2 at 0.7409 0.5958 0.3042; neighbours 4 O at 1.52–1.55 Å
P ×2 at 0.7605 0.5969 0.6419; neighbours 4 O at 1.52–1.58 Å
O ×2 at 0.7475 0.9518 0.2331; neighbours 1 P at 1.53 Å, 1 Mg at 2.04 Å, 2 Li at 2.07–2.11 Å
O ×2 at 0.7519 0.9526 0.9007; neighbours 1 P at 1.53 Å, 1 Mg at 2.03 Å, 2 Li at 2.08 Å
O ×2 at 0.7491 0.9530 0.5671; neighbours 1 P at 1.53 Å, 1 Mg at 2.03 Å, 2 Li at 2.07–2.09 Å
O ×2 at 0.2518 0.9000 0.9145; neighbours 1 P at 1.52 Å, 1 Mg at 2.11 Å, 2 Li at 2.15 Å
O ×2 at 0.2474 0.8995 0.2469; neighbours 1 P at 1.52 Å, 1 Mg at 2.10 Å, 2 Li at 2.14–2.17 Å
O ×2 at 0.2508 0.8998 0.5807; neighbours 1 P at 1.52 Å, 1 Mg at 2.11 Å, 2 Li at 2.14–2.16 Å
O ×2 at 0.0461 0.8355 0.7612; neighbours 1 P at 1.55 Å, 2 Mg at 2.04–2.15 Å, 1 Li at 2.13 Å
O ×2 at 0.4595 0.8346 0.7602; neighbours 1 P at 1.55 Å, 2 Mg at 2.05–2.16 Å, 1 Li at 2.14 Å
O ×2 at 0.0428 0.8340 0.0932; neighbours 1 P at 1.55 Å, 2 Mg at 2.04–2.15 Å, 1 Li at 2.14 Å
O ×2 at 0.0455 0.8345 0.4266; neighbours 1 P at 1.55 Å, 2 Mg at 2.02–2.14 Å, 1 Li at 2.14 Å
O ×2 at 0.4562 0.8346 0.0926; neighbours 1 P at 1.55 Å, 2 Mg at 2.04–2.16 Å, 1 Li at 2.13 Å
O ×2 at 0.4590 0.8334 0.4268; neighbours 1 P at 1.55 Å, 2 Mg at 2.07–2.20 Å, 1 Li at 2.14 Å
O ×2 at 0.5364 0.6662 0.2561; neighbours 1 P at 1.55 Å, 2 Mg at 2.05–2.15 Å, 1 Li at 2.12 Å
O ×2 at 0.9500 0.6673 0.2610; neighbours 1 P at 1.55 Å, 2 Mg at 2.05–2.16 Å, 1 Li at 2.18 Å
O ×2 at 0.5444 0.6664 0.9272; neighbours 1 P at 1.55 Å, 2 Mg at 2.04–2.16 Å, 1 Li at 2.15 Å
O ×2 at 0.5465 0.6651 0.5947; neighbours 1 P at 1.58 Å, 2 Mg at 2.05–2.18 Å, 1 Fe at 2.15 Å
O ×2 at 0.9582 0.6661 0.9271; neighbours 1 P at 1.55 Å, 2 Mg at 2.04–2.16 Å, 1 Li at 2.14 Å
O ×2 at 0.9575 0.6746 0.5978; neighbours 1 P at 1.53 Å, 2 Mg at 2.01–2.13 Å
O ×2 at 0.7500 0.6003 0.0809; neighbours 1 P at 1.52 Å, 1 Mg at 2.11 Å, 2 Li at 2.14–2.16 Å
O ×2 at 0.7543 0.6026 0.7501; neighbours 1 P at 1.52 Å, 1 Mg at 2.09 Å, 2 Li at 2.14 Å
O ×2 at 0.7294 0.6046 0.4126; neighbours 1 P at 1.52 Å, 1 Fe at 2.10 Å, 1 Mg at 2.11 Å
O ×2 at 0.2484 0.5470 0.0665; neighbours 1 P at 1.53 Å, 1 Mg at 2.04 Å, 2 Li at 2.07 Å
O ×2 at 0.2545 0.5467 0.7331; neighbours 1 P at 1.53 Å, 1 Mg at 2.05 Å, 2 Li at 2.09 Å
*/
St. Peter cocks and eyebrow and says, "Ooookkkkaaayyy.... I'll give you one point for that."
"Just ONE again??" The pastor asks, incredulously.
After another 3 hours of this the pastor only has 7.5 points and is really sweating. Just then, coincidentally, sees a member of his parish named Dave walking up. Dave had attended church about half the time because he ran a local grill and bar and had to open on many Sundays.
"Hey, Dave," the pastor mutters, depressed by the situation.
"Hey Pastor, hey St. Peter, how do I get in?" says Dave.
St. Peter hits a button and the gates roll back, and he says, "Just head on in."
In disbelief the pastor watches and asks, "How come he gets to go in? You didn't ask him about any points!"
"Oh, him?" St. Peter glances back, "He wasn't playing this game."
The hardest thing about Jesus is that he forgave us of all of our sins- past, present, and future- the moment we confessed. But daily, we have to "take up our cross and follow" and die to ourselves. Humble ourselves like a bunch of deadbeat, rock-bottom alcoholics and say, "Hello, my name is such-and-such and I am dead and my only life is living in resurrection of Jesus." We may not even get better (which rightly terrifies so many of us) and to demand it, to expect it, to place that as any type of salvation barometer is not the Gospel. That is why it is so wildly dangerous.